Miracles Through Medicine
Reading Time: 3 Minutes
Pasted in at this point: a data listing
~~~
# Conformers of CC(=O)C[C@H](N)C(=O)NCNC(C)=O, computed (gas phase, atoms numbered as in the SMILES, hydrogens last, from a machine-learned potential, ±0.1 kcal/mol)

conformer: shape, energy above the lowest (kcal/mol)
1: C1-C2-C4-C5 -175°; C2-C4-C5-N6 -68°; C4-C5-N6-H21 58°; C4-C5-C7-O8 -71°; C5-C7-N9-C10 -172°; hydrogen bond N6-H···O3 2.26 Å, 0.00
2: C1-C2-C4-C5 -178°; C2-C4-C5-N6 -67°; C4-C5-N6-H21 70°; C4-C5-C7-O8 -39°; C5-C7-N9-C10 173°, 0.09
3: C1-C2-C4-C5 -134°; C2-C4-C5-N6 -163°; C4-C5-N6-H21 -47°; C4-C5-C7-O8 -28°; C5-C7-N9-C10 172°, 0.89
4: C1-C2-C4-C5 -136°; C2-C4-C5-N6 -164°; C4-C5-N6-H21 72°; C4-C5-C7-O8 -23°; C5-C7-N9-C10 -177°, 0.92
5: C1-C2-C4-C5 -177°; C2-C4-C5-N6 -157°; C4-C5-N6-H21 -82°; C4-C5-C7-O8 100°; C5-C7-N9-C10 180°; hydrogen bond N9-H···O3 2.14 Å, 1.33
~~~
The following post includes excerpts from the book, “Adventures in Paraguay– Our Story” by Frances Skinner, my mother. This account tells of two miracles through medicine that opened doors to share the love of Jesus in Paraguay. God called my father, Dr. William Skinner (the featured image) to serve Him in Paraguay as physician and missionary. His ministry allowed him to show the love of Jesus through compassionate care and excellent medicine. My dad shared the Good News of Jesus with every patient he encountered. Together my parents established churches in several towns and villages in Paraguay– leading many into the Kingdom of God. I am so blessed to have had wonderful parents who were amazing role models in ministry!
For many years evangelical missionaries in Paraguay encountered barriers that made it difficult to share the Gospel. The Baptist Hospital my dad helped start in 1952 broke some of those strongholds, but not without great trials. When the hospital was inaugurated, the locals were threatened by religious leaders to stay away. For that reason, the first few patients were not brought in until they were almost dead. In this story, my mother quotes my father. He mentions Dr. Fowler, another physician, missionary and friend.
Miracles Through Medicine
/*
# Conformers of N=C(F)CCCO, computed (gas phase, atoms numbered as in the SMILES, hydrogens last, ±0.4 kJ/mol)

conformer: shape | energy above the lowest (kJ/mol)
- 1: N1-C2-C4-C5 -93°; C2-C4-C5-C6 52°; C4-C5-C6-O7 49°; C5-C6-O7-H15 -79°; hydrogen bond O7-H···N1 2.27 Å | 0.00
- 2: N1-C2-C4-C5 -4°; C2-C4-C5-C6 -73°; C4-C5-C6-O7 -61°; C5-C6-O7-H15 176° | 1.87
- 3: N1-C2-C4-C5 -115°; C2-C4-C5-C6 -179°; C4-C5-C6-O7 61°; C5-C6-O7-H15 -179° | 6.46
- 4: N1-C2-C4-C5 -114°; C2-C4-C5-C6 -176°; C4-C5-C6-O7 61°; C5-C6-O7-H15 67° | 7.18
- 5: N1-C2-C4-C5 119°; C2-C4-C5-C6 -63°; C4-C5-C6-O7 -178°; C5-C6-O7-H15 -179° | 8.81

-----

# Computed reaction energies (gas phase, 298.15 K, ±1.7 to 4 kJ/mol)

reaction: reaction enthalpy (kJ/mol), ΔG (kJ/mol)
CC(F)C=O + chlorine (ClCl) ⇌ CC(F)(Cl)C=O + hydrogen chloride (Cl): -128, -123
CC(F)C=O + hydrogen ([H][H]) ⇌ CC(F)CO: -89, -50
COC(C)(OC)c1ccc(N)cc1 + nitric acid (O[N+](=O)[O-]) ⇌ COC(C)(OC)c1ccc(N)cc1[N+](=O)[O-] + water (O): -111, -103
COC(C)(OC)c1ccc(N)cc1 + chlorine (ClCl) ⇌ COC(C)(OC)c1ccc(N)cc1Cl + hydrogen chloride (Cl): -113, -110
CCc1cccc(S)c1 + methane (C) ⇌ ethane (CC) + Cc1cccc(S)c1: 11, 6
CCc1cccc(S)c1 + nitric acid (O[N+](=O)[O-]) ⇌ CCc1ccc([N+](=O)[O-])c(S)c1 + water (O): -117, -108
COc1ccc(CCN)cc1 + nitric acid (O[N+](=O)[O-]) ⇌ COc1ccc(CCN)cc1[N+](=O)[O-] + water (O): -106, -100
COc1ccc(CCN)cc1 + chlorine (ClCl) ⇌ NCCc1ccc(OCCl)cc1 + hydrogen chloride (Cl): -125, -122
CC(C)(C)C1CSCS1 + chlorine (ClCl) ⇌ CC(C)(C)C1SCSC1Cl + hydrogen chloride (Cl): -118, -114
CC(C)(C)C1CSCS1 + methane (C) ⇌ isobutane (CC(C)C) + CC1CSCS1: 17, 8
CCc1cocc1O + methane (C) ⇌ ethane (CC) + Cc1cocc1O: 10, 6
CCc1cocc1O + chlorine (ClCl) ⇌ Oc1cocc1CCCl + hydrogen chloride (Cl): -125, -120
OCCc1ccc(C(F)(F)F)cc1 + methane (C) ⇌ ethanol (CCO) + Cc1ccc(C(F)(F)F)cc1: 14, 1
OCCc1ccc(C(F)(F)F)cc1 + chlorine (ClCl) ⇌ OC(Cl)Cc1ccc(C(F)(F)F)cc1 + hydrogen chloride (Cl): -142, -137
CC(C)(CC#N)Cc1ccccc1 + methane (C) ⇌ CC(C)(C)CC#N + toluene (Cc1ccccc1): 15, 0
CC(C)(CC#N)Cc1ccccc1 + nitric acid (O[N+](=O)[O-]) ⇌ CC(C)(CC#N)Cc1cccc([N+](=O)[O-])c1 + water (O): -128, -122
Fc1ccnnc1 + nitric acid (O[N+](=O)[O-]) ⇌ O=[N+]([O-])c1cnncc1F + water (O): -79, -74
Fc1ccnnc1 + nitric acid (O[N+](=O)[O-]) ⇌ O=[N+]([O-])c1cc(F)cnn1 + water (O): -100, -95
CCC1CCC(O)(Cl)C1 + water (O) ⇌ CCC1CCC(O)(O)C1 + hydrogen chloride (Cl): 0, 2
CCC1CCC(O)(Cl)C1 ⇌ CCC1CC=C(Cl)C1 + water (O): 56, 7
*/
-- end --
“One of the first patients who was admitted to the hospital was a woman who had lost her baby and was bleeding severely. I realized she needed blood, so I typed her blood and found a relative with the same type who gave blood for her. After drawing the blood and giving it to the patient, I was beginning a D & C when another emergency patient arrived. A neighborhood doctor had brought her in. He had been taking care of her, but when she began hemorrhaging he brought her to the new Baptist Hospital and left her.“
“Since I was still involved with the first patient, I told the office to send someone to get Dr. Fowler from his house, pronto! There was no telephone to call him. He lived within the compound not far away. As soon as possible, I joined Dr. Fowler in the delivery room. We determined that this was a case of placenta previa. The baby was in distress. The fetal heart tones were elevated. We worked and prayed all night amidst blood, sweat and tears. There was little hope for the mother and the baby. We were doing everything that we knew to do. The lives of the mother and child, and the reputation of the hospital was at stake.”
Joy Comes in the Morning!
“Towards dawn the next morning, as the sun began to rise, the requests to God turned to thanksgiving as the two women and the baby were resting quietly in their beds. God put His stamp of approval not he Baptist Hospital that night.”
Unrelated to the article above, simulation data:
=====
Enthalpies of isomers (calculated, isolated molecules, 298.15 K, from a machine-learned potential, ±0.9 kJ/mol)

**C10H16F2S**

| isomer | relative enthalpy (kJ/mol) |
| --- | --- |
| CC[C@H]1C[C@]2(C(F)F)SCCC[C@H]12 | 0 |
| CC[C@H]1C[C@@]2(C(F)F)SCCC[C@@H]12 | 14 |
| CC[C@H]1C[C@@]2(C(F)F)SCCC[C@H]12 | 47 |
| CC[C@H]1C[C@]2(C(F)F)SCCC[C@@H]12 | 70 |

**C6H15N2O2PS**

| isomer | relative enthalpy (kJ/mol) |
| --- | --- |
| CP(C)[C@H](N)C(=O)NC[S@](C)=O | 0 |
| CP(C)[C@H](N)C(=O)NC[S@@](C)=O | 5 |
=====
“The well-equipped hospital gave a positive witness to the love of God as patients began to come for treatment. Its testimony broke down many prejudices against evangelicals.“
To the weak I became weak, to win the weak. I have become all things to all people so that by all possible means I might save some. I do all this for the sake of the gospel, that I may share in its blessings. 1 Corinthians 9:22-23 NIV
To read more excerpts from my mother’s book, Adventures in Paraguay look for “categories” on the Home Page and click “FRANCES SKINNER.” Thank you for reading! God bless you!

First Love